Input:
## Calculated bonds broken and formed (gas phase, 298.15 K, bond dissociation enthalpies in kcal/mol, from a machine-learned potential, ±0.5 kcal/mol)

O=C(CCO)CC(=O)C(F)F + C → CO + CCC(=O)CC(=O)C(F)F
Broken: O-C in O=C(CCO)CC(=O)C(F)F 95.7, C-H in C 104.7
Formed: O-C in CO 91.8, C-H in CCC(=O)CC(=O)C(F)F 102.0
ΔH = 200.4 - 193.8 = 6.6 kcal/mol

O=C(CF)CC(=O)CF + Br → FCBr + O=CCC(=O)CF
Broken: C-C in O=C(CF)CC(=O)CF 83.9, Br-H in Br 87.2
Formed: C-Br in FCBr 69.8, C-H in O=CCC(=O)CF 89.6
ΔH = 171.1 - 159.4 = 11.7 kcal/mol

O=C(CO)CC(=O)C1CO1 + Br → O=C(Br)CC(=O)CO + C1CO1
Broken: C-C in O=C(CO)CC(=O)C1CO1 90.8, Br-H in Br 87.2
Formed: C-Br in O=C(Br)CC(=O)CO 67.9, C-H in C1CO1 103.9
ΔH = 178.0 - 171.8 = 6.2 kcal/mol

To do:
Give each line further up that contains "gas".

Result:
## Calculated bonds broken and formed (gas phase, 298.15 K, bond dissociation enthalpies in kcal/mol, from a machine-learned potential, ±0.5 kcal/mol)

and clustering method. Figure 3 shows the ARI per-
formance (%) for each number of features and for
each clustering method in order to select the best
number of features to use in ACC recognition. This
study used as ACC data the FCHA database and all
implemented features from four domains: statistical,
time, frequency and time-frequency, presented in Ta-
ble 1.
Figure 3 suggests higher ARI percentages in 4 to
7 features. For a more detailed analysis, table 2 shows
the ARI performances achieved with different cluster-
ing methods when the framework uses the best 4 to 7
feature types (sets A, B, C and D respectively) and all
From table 2, it can be concluded that the set B
is the best set for K-means and Ward performances
with 89.97% ± 9.97% and 88.56% ± 11.72%, respec-
tively. On the other hand, the set C showed higher per-
formance for the DBSCAN method with 80.43% ±
6.29% while the set D showed best performance for
the Affinity Propagation with 81.19% ± 5.99%. For
this reason, any choice from set B, C and D is ac-
ceptable. For K-means, Affinity Propagation, DB-
SCAN and Ward, the clustering performance values
are 84.54% ± 9.23% ,81.19% ± 5.99%, 79.84% ±
10.75% and 84.73% ± 9.00% for set D, 89.97% ±
9.97%, 76.85% ± 10.30%, 78.12% ± 10.95% and
88.56% ± 11.72% for set B. Overall, sets B and D
showed similar computing times (with difference of
approximately 13 seconds) and the best accuracy val-
ues. In the present study set D is the set of the best 7
features and it was chosen for the formed framework.
After selecting the best number as 7 features, the
best group of features was found through a histogram,
where the occurrences of each feature type were rep-
resented. The 10 most used features in each clustering
method were pooled, some of them belonging to the
same feature type, presented in the figure 4.
The histogram shown in figure 4 suggested that
the Forward Feature Selection algorithm used with
a higher frequency the Log Scale Power Bandwidth,
Root Mean Square, Total Energy, Autocorrelation,
Variance, Wavelet Coefficients and the Mean for HAR
systems. Therefore, these feature types are the most
used and promising features for the developed frame-
Furthermore, figure 4 suggested that the Log Scale
Power Bandwidth occurs more frequently (over 20%)
than all the other types of features (with less than 20%
in all occurrences). The Log Scale Power Bandwidth
algorithm involved complex stages and offered a wide
number of coefficients as output. The resulting data
from those 40 output coefficients are complementary.
One particular coefficient tended to be more sensible
in activity distinction due to the variation in behav-
ior over time while the other coefficient may identify
better other different tasks. Thus, by using this type
of feature, all these coefficients are used together and
there will be more information related to the activity
distinction compared with other type of features with
fewer information and lower number of coefficients.
Moreover, the Log Scale Power Bandwidth fea-
ture considered data from the lower frequencies. A
detailed analysis in this frequency range suggested
that there was important information for activity
recognition in accelerometry.The information located
at low frequencies was preserved due to the elimina-
tion of the filtering step in the signal processing stage.
Therefore, no information was lost and the GA com-
ponent was maintained in the ACC data.
It was possible to observe from figure 5, and in op-
position to others features, that each Log Scale Power
Bandwidth coefficient showed an overall distinction
for all activities carried out by the volunteers. There-
fore the choice of this type of feature from the For-
ward Feature Selection as the best feature is justified
for its greater ability for activity recognition.
Some difficulties referred in (In
es Prata Machado,
2014) such as the hard discrimination between sit-
ting and standing positions and between walking and
running activities were also identified in this work.
These difficulties were subdued due to the presence
of the GA component in the processed data and the
use of the Log Scale Power Bandwidth and Wavelet
coefficients as features. The Horizon Plot in figure 5
showed the variation of six Log Scale Power Band-
width coefficients, six Wavelet coefficients and one
coefficient of the Autocorrelation, Mean, Root Mean
Square, Total Energy and the Variance from the x-axis
component over time. It is possible to observe that
feature types such as Log Scale Power Bandwidth and
Wavelets are important for the standing and sitting po-
sitions distinction as well in many other tasks.
4.2 Hidden Markov Models Application
All the existing transitions in the test set (predicted la-
bels from the clustering algorithms) with lower prob-
ability of occurrence may be a consequence of clus-
ter miscalculation. These transition probabilities were
gathered from the ground truth (train data) and all
transitions with low probability of occurrence are
avoided and replaced by a more likely transition.
The influence of the Hidden Markov Model ap-
plication and its improvement (in %) is presented in
figure 6 and in table 3. All implemented features
were used in this study and only the FCHA database
was analyzed. The improvement values shown in the